Given:
=====
Calculated electron affinities of radicals (gas phase, 298.15 K, machine-learned potential, ±0.5 kcal/mol):

radical: anion; electron affinity (kcal/mol)
- N#C[CH]C(=O)NCCO: N#C[CH-]C(=O)NCCO; 69.8
- N#CCC(=O)[N]CCO: N#CCC(=O)[N-]CCO; 84.2
=====

Exercise:
Give each line before this that contains "CH-".

Solution:
- N#C[CH]C(=O)NCCO: N#C[CH-]C(=O)NCCO; 69.8


The members of the Board of Directors discuss specific topics in the Board’s committees. Each committee Chairperson provides the complete Board of Directors with regular updates on the current activities of the respective committee and on important committee issues.

Governance & Risk Committee

The Governance & Risk Committee is responsible for developing and upholding principles of corporate governance and corporate sustainability for the Julius Baer Group. It determines the overall concept and policy with regard to the Company’s risk management and monitors the financial risks, including compliance with the rules governing equity capital, liquidity and the general handling of legal and regulatory risks. It is responsible for authorising market, credit and financial risks. It determines, coordinates and reviews the risk limits in the context of the overall risk policy and reviews the policies with regard to risk. The committee approves and supervises the implementation of the yearly Compliance programme.

It furthermore approves the issuance of guarantees, letters of comfort and similar items relative to Julius Baer Group Ltd. and the principal operating subsidiaries. It approves the entry into, the dissolution and the modification of joint ventures of strategic importance by the principal operating subsidiaries, and approves the issue and amendment of Organisational and Management Regulations of the principal operating subsidiaries, including the allocation of responsibilities.

It also approves the formation, the change in capital or ownership structure, the change of legal form or licences, and the liquidation or closure of all subsidiaries.

Members: Bruce Fletcher (Chairperson), Romeo Lacher, Richard Campbell-Breeden and Olga Zoutendijk

Audit Committee

The Audit Committee is responsible for the integrity of controls for financial reporting and the review of the Company’s and the Group’s financial statements, including the interim management statements but in particular the consolidated statement of the Group and the annual and semi-annual financial statements before they are presented to the complete Board of Directors for approval. It also reviews the internal and external communication regarding the financial data and accounting statements and related information. It monitors compliance by the Company with its respective legal and regulatory obligations and ensures the receipt of regular information. The Committee monitors the activities of Group Internal Audit and ultimately determines the compensation paid to the Head of Group Internal Audit.

The Committee ensures contact with the external auditors at the level of the Board of Directors and monitors their performance and independence as well as their cooperation with the internal auditors. The Committee is also responsible for assessing the performance of the external auditors on an annual basis. It reviews their reports about the rendering of the accounts and the management letter and provides a recommendation to the complete Board of Directors regarding election of the external auditor at the Annual General Meeting.

Members: Tomas Varela (Chairperson), Juerg Hunziker, Eunice Zehnder-Lai and Olga Zoutendijk

Nomination & Compensation Committee

This Committee shall carry out the Board’s overall responsibility for drawing up the remuneration principles, remuneration strategy and policies covering the Chairman of the Board of Directors, the further non-executive members of the Board of Directors, the Chief Executive Officer and the further members of the Executive Board within the Julius Baer Group. This includes reviewing any compensation principles, reviewing and approving compensation policies relating to the Company as a whole as well as any compensation policies within the Group which are linked to the shares of the Company.

It annually reviews the compensation elements and the share ownership programmes by considering possible impacts of new regulatory developments and feedback received from stakeholders and is responsible for reviewing and approving the Company’s principles on total compensation and benefits (Remuneration Policy).

The Committee is also responsible for the long-term succession planning at the level of the Board of Directors. It assesses candidates as possible new members of the Board of Directors and prepares respective nominations for approval by the complete Board of Directors as well as for final consideration by the Annual General Meeting.

It is also responsible for the long-term succession planning of the Chief Executive Officer and the other members of the Executive Board and in this function assesses potential candidates and prepares respective nominations for approval by the Board of Directors.

Members: Richard Campbell-Breeden (Chairperson), Bruce Fletcher, Kathryn Shih and Eunice Zehnder-Lai

Development & Innovation Committee

The Development & Innovation Committee is responsible for assisting the Board in its overall oversight responsibilities relating to matters of long-term transformational challenges, business development, innovation and plans as developed by the management. It identifies and assesses existing and future trends in the areas such as structural changes in business and operating model, technology and innovation. It evaluates how these trends may affect the company’s operations or if they present new business opportunities.

The Committee is responsible for monitoring and maintaining a line of sight into the long-term transformational changes and challenges of the industry and the company. It supports the Board and management in deepening their knowledge and understanding of long-term trends with regards to digital transformation and innovation topics. It regularly updates the full Board and aligns closely with the management.

Members: Juerg Hunziker (Chairperson), Romeo Lacher, Kathryn Shih and Tomas Varela